Input.
____________
Relaxed crystal structures (calculated, ±0.05 eV/atom)

BaH2O2
Space group P2_1/c (No. 14), 40 atoms in the conventional cell
Cell: a = 6.901 Å, b = 8.061 Å, c = 10.635 Å, β = 123.62 °
Ba ×4 at 0.8560 0.8748 0.6016
Ba ×4 at 0.4139 0.9638 0.1644
H ×4 at 0.1863 0.0980 0.7915
H ×4 at 0.6926 0.1558 0.4657
H ×4 at 0.6768 0.2624 0.6313
H ×4 at 0.0442 0.2558 0.0972
O ×4 at 0.2043 0.0249 0.8701
O ×4 at 0.7607 0.1462 0.4061
O ×4 at 0.6138 0.1517 0.6018
O ×4 at 0.2085 0.2427 0.1746
Volume 61.6 Å³ per formula unit, formation energy -1.999 eV/atom

BaH2O2
Space group P1 (No. 1), 40 atoms in the conventional cell
Cell: a = 7.019 Å, b = 7.706 Å, c = 9.166 Å, α = 88.79 °, β = 83.65 °, γ = 88.43 °
Ba ×1 at 0.7457 0.8855 0.9226
Ba ×1 at 0.2539 0.6444 0.3878
Ba ×1 at 0.2152 0.1274 0.1043
Ba ×1 at 0.7536 0.3413 0.6186
Ba ×1 at 0.6913 0.9491 0.3459
Ba ×1 at 0.2073 0.5310 0.8110
Ba ×1 at 0.2820 0.0372 0.6872
Ba ×1 at 0.7880 0.4375 0.1844
H ×1 at 0.8037 0.9424 0.6324
H ×1 at 0.1430 0.5944 0.1063
H ×1 at 0.3493 0.1027 0.3867
H ×1 at 0.6777 0.4897 0.8927
H ×1 at 0.5402 0.2023 0.2008
H ×1 at 0.1117 0.3105 0.4848
H ×1 at 0.2420 0.8114 0.9948
H ×1 at 0.7402 0.6376 0.4654
H ×1 at 0.9161 0.2653 0.8942
H ×1 at 0.4077 0.3225 0.4594
H ×1 at 0.9678 0.7575 0.2129
H ×1 at 0.5593 0.7388 0.6320
H ×1 at 0.0512 0.1076 0.3865
H ×1 at 0.5299 0.2507 0.9231
H ×1 at 0.9549 0.7334 0.6068
H ×1 at 0.4687 0.7170 0.1035
O ×1 at 0.6734 0.9903 0.6409
O ×1 at 0.1696 0.4714 0.1186
O ×1 at 0.2967 0.9874 0.3868
O ×1 at 0.8123 0.5155 0.8862
O ×1 at 0.5996 0.1488 0.1114
O ×1 at 0.1629 0.3591 0.5691
O ×1 at 0.3499 0.8354 0.9223
O ×1 at 0.8681 0.6350 0.4112
O ×1 at 0.9952 0.1607 0.8805
O ×1 at 0.5223 0.2920 0.3947
O ×1 at 0.0085 0.8277 0.1274
O ×1 at 0.5063 0.6396 0.5891
O ×1 at 0.9554 0.1914 0.3575
O ×1 at 0.4620 0.2789 0.8389
O ×1 at 0.0318 0.7953 0.6688
O ×1 at 0.5563 0.7105 0.1779
Volume 61.6 Å³ per formula unit, formation energy -1.999 eV/atom

BaH18O10
Space group P2_1/c (No. 14), 116 atoms in the conventional cell
Cell: a = 9.176 Å, b = 11.023 Å, c = 12.731 Å, β = 97.17 °
Ba ×4 at 0.0486 0.7527 0.2090
H ×4 at 0.2720 0.9592 0.4979
H ×4 at 0.4294 0.1311 0.4148
H ×4 at 0.3805 0.7746 0.3043
H ×4 at 0.7846 0.5101 0.4723
H ×4 at 0.7751 0.9106 0.5421
H ×4 at 0.2362 0.5486 0.5542
H ×4 at 0.2890 0.2844 0.4051
H ×4 at 0.5429 0.2366 0.4013
H ×4 at 0.6680 0.6947 0.3205
H ×4 at 0.1567 0.7390 0.4732
H ×4 at 0.6425 0.2597 0.1431
H ×4 at 0.3518 0.6093 0.1675
H ×4 at 0.1799 0.4968 0.8196
H ×4 at 0.1655 0.3935 0.1641
H ×4 at 0.1836 0.4129 0.2203
H ×4 at 0.7059 0.8028 0.8759
H ×4 at 0.8238 0.5336 0.2998
H ×4 at 0.0116 0.2513 0.0441
O ×4 at 0.4435 0.2059 0.3774
O ×4 at 0.1920 0.1844 0.9171
O ×4 at 0.4918 0.4787 0.2916
O ×4 at 0.7429 0.1230 0.3735
O ×4 at 0.7305 0.2522 0.4046
O ×4 at 0.0736 0.7368 0.4165
O ×4 at 0.2812 0.4842 0.9408
O ×4 at 0.4469 0.4904 0.3762
O ×4 at 0.8853 0.5072 0.2482
O ×4 at 0.8744 0.7080 0.0379
Volume 319.4 Å³ per formula unit, formation energy -0.737 eV/atom

BaH2O2
Space group P2_1/c (No. 14), 40 atoms in the conventional cell
Cell: a = 7.478 Å, b = 7.587 Å, c = 10.872 Å, β = 125.78 °
Ba ×4 at 0.8276 0.9119 0.0943
Ba ×4 at 0.4288 0.9702 0.6544
H ×4 at 0.1956 0.1107 0.2907
H ×4 at 0.7613 0.2099 0.8157
H ×4 at 0.6808 0.2732 0.1143
H ×4 at 0.0701 0.2418 0.5941
O ×4 at 0.2008 0.0347 0.3652
O ×4 at 0.7968 0.1578 0.9090
O ×4 at 0.6044 0.1764 0.1227
O ×4 at 0.2226 0.2319 0.6818
Volume 62.6 Å³ per formula unit, formation energy -1.991 eV/atom

BaH8O5
____________

To do.
Copy the lines above exactly.

Result.
Relaxed crystal structures (calculated, ±0.05 eV/atom)

BaH2O2
Space group P2_1/c (No. 14), 40 atoms in the conventional cell
Cell: a = 6.901 Å, b = 8.061 Å, c = 10.635 Å, β = 123.62 °
Ba ×4 at 0.8560 0.8748 0.6016
Ba ×4 at 0.4139 0.9638 0.1644
H ×4 at 0.1863 0.0980 0.7915
H ×4 at 0.6926 0.1558 0.4657
H ×4 at 0.6768 0.2624 0.6313
H ×4 at 0.0442 0.2558 0.0972
O ×4 at 0.2043 0.0249 0.8701
O ×4 at 0.7607 0.1462 0.4061
O ×4 at 0.6138 0.1517 0.6018
O ×4 at 0.2085 0.2427 0.1746
Volume 61.6 Å³ per formula unit, formation energy -1.999 eV/atom

BaH2O2
Space group P1 (No. 1), 40 atoms in the conventional cell
Cell: a = 7.019 Å, b = 7.706 Å, c = 9.166 Å, α = 88.79 °, β = 83.65 °, γ = 88.43 °
Ba ×1 at 0.7457 0.8855 0.9226
Ba ×1 at 0.2539 0.6444 0.3878
Ba ×1 at 0.2152 0.1274 0.1043
Ba ×1 at 0.7536 0.3413 0.6186
Ba ×1 at 0.6913 0.9491 0.3459
Ba ×1 at 0.2073 0.5310 0.8110
Ba ×1 at 0.2820 0.0372 0.6872
Ba ×1 at 0.7880 0.4375 0.1844
H ×1 at 0.8037 0.9424 0.6324
H ×1 at 0.1430 0.5944 0.1063
H ×1 at 0.3493 0.1027 0.3867
H ×1 at 0.6777 0.4897 0.8927
H ×1 at 0.5402 0.2023 0.2008
H ×1 at 0.1117 0.3105 0.4848
H ×1 at 0.2420 0.8114 0.9948
H ×1 at 0.7402 0.6376 0.4654
H ×1 at 0.9161 0.2653 0.8942
H ×1 at 0.4077 0.3225 0.4594
H ×1 at 0.9678 0.7575 0.2129
H ×1 at 0.5593 0.7388 0.6320
H ×1 at 0.0512 0.1076 0.3865
H ×1 at 0.5299 0.2507 0.9231
H ×1 at 0.9549 0.7334 0.6068
H ×1 at 0.4687 0.7170 0.1035
O ×1 at 0.6734 0.9903 0.6409
O ×1 at 0.1696 0.4714 0.1186
O ×1 at 0.2967 0.9874 0.3868
O ×1 at 0.8123 0.5155 0.8862
O ×1 at 0.5996 0.1488 0.1114
O ×1 at 0.1629 0.3591 0.5691
O ×1 at 0.3499 0.8354 0.9223
O ×1 at 0.8681 0.6350 0.4112
O ×1 at 0.9952 0.1607 0.8805
O ×1 at 0.5223 0.2920 0.3947
O ×1 at 0.0085 0.8277 0.1274
O ×1 at 0.5063 0.6396 0.5891
O ×1 at 0.9554 0.1914 0.3575
O ×1 at 0.4620 0.2789 0.8389
O ×1 at 0.0318 0.7953 0.6688
O ×1 at 0.5563 0.7105 0.1779
Volume 61.6 Å³ per formula unit, formation energy -1.999 eV/atom

BaH18O10
Space group P2_1/c (No. 14), 116 atoms in the conventional cell
Cell: a = 9.176 Å, b = 11.023 Å, c = 12.731 Å, β = 97.17 °
Ba ×4 at 0.0486 0.7527 0.2090
H ×4 at 0.2720 0.9592 0.4979
H ×4 at 0.4294 0.1311 0.4148
H ×4 at 0.3805 0.7746 0.3043
H ×4 at 0.7846 0.5101 0.4723
H ×4 at 0.7751 0.9106 0.5421
H ×4 at 0.2362 0.5486 0.5542
H ×4 at 0.2890 0.2844 0.4051
H ×4 at 0.5429 0.2366 0.4013
H ×4 at 0.6680 0.6947 0.3205
H ×4 at 0.1567 0.7390 0.4732
H ×4 at 0.6425 0.2597 0.1431
H ×4 at 0.3518 0.6093 0.1675
H ×4 at 0.1799 0.4968 0.8196
H ×4 at 0.1655 0.3935 0.1641
H ×4 at 0.1836 0.4129 0.2203
H ×4 at 0.7059 0.8028 0.8759
H ×4 at 0.8238 0.5336 0.2998
H ×4 at 0.0116 0.2513 0.0441
O ×4 at 0.4435 0.2059 0.3774
O ×4 at 0.1920 0.1844 0.9171
O ×4 at 0.4918 0.4787 0.2916
O ×4 at 0.7429 0.1230 0.3735
O ×4 at 0.7305 0.2522 0.4046
O ×4 at 0.0736 0.7368 0.4165
O ×4 at 0.2812 0.4842 0.9408
O ×4 at 0.4469 0.4904 0.3762
O ×4 at 0.8853 0.5072 0.2482
O ×4 at 0.8744 0.7080 0.0379
Volume 319.4 Å³ per formula unit, formation energy -0.737 eV/atom

BaH2O2
Space group P2_1/c (No. 14), 40 atoms in the conventional cell
Cell: a = 7.478 Å, b = 7.587 Å, c = 10.872 Å, β = 125.78 °
Ba ×4 at 0.8276 0.9119 0.0943
Ba ×4 at 0.4288 0.9702 0.6544
H ×4 at 0.1956 0.1107 0.2907
H ×4 at 0.7613 0.2099 0.8157
H ×4 at 0.6808 0.2732 0.1143
H ×4 at 0.0701 0.2418 0.5941
O ×4 at 0.2008 0.0347 0.3652
O ×4 at 0.7968 0.1578 0.9090
O ×4 at 0.6044 0.1764 0.1227
O ×4 at 0.2226 0.2319 0.6818
Volume 62.6 Å³ per formula unit, formation energy -1.991 eV/atom

BaH8O5